In the last few months, I’ve noticed a lot of movement in the digital ecosystem in terms of B2B sales. Either by the projects at as by what I’ve been reading lately.
Do you play in the B2B market? Are ready for a digital transformation?
I’d like to start this conversation by checking the numbers. Did you know that according to a latest Forrester Research, in the United States, direct sales will respond to up to US$ 1.2 trillion by 2021. In addition, analysts foresee that, by that year, e-commerce will account for nothing less than 13.1% of business-to-business transactions.
When I see the numbers and the movements happening in the ecommerce ecosystem, where I belong to, I think that B2B e-commerce sales is going to reach heights never seen before by the next few years.
I also believe that very soon most of the companies will stop printing catalogs and hiring door-to-door salesperson, to rely on digital sales infrastructure directly with their customers.
Anyways, the purpose of this text is to share with you my thoughts and experiences in regards to eCommerce for B2B, whether you are already doing online transactions or thinking about taking your first steps. Perhaps this will help with some insights.
The Markeplace role for B2B sales
So, before we talk about directly B2B sales, I’d like to start here making an overview of what is going on in the digital market, more specifically talking about Marketplaces.
You probably have heard and purchased in a Marketplace, but let provide a quick definition of what it is.
For those who don’t exactly know yet, a marketplace itself is an online platform where a group of people gathers to purchase and sell a large number of goods and services.
In other words, a Marketplace may be understood as Shopping Mall through a screen. It’s an online environment where a variety of goods and services can be found in one single place.
And this is totally not new. This concept took place back in 1990’s with today known giants Amazon and even Ebay. What happens is that these guys leveraged several and successful small & medium-sized online shops nowadays, who followed their tracks.
How does Marketplace work?
Marketplaces behave as a middleman between the buyer and the seller to handle payments, dispute settlements and provide shipping directly to the end customer.
To provide these services such as listing, payment, dispute, and marketing, sellers sometimes end up paying up to 30% of GMV to these “middleman” platforms as fees.
Benefits of Marketplaces
Transparency throughout the whole buying journey.
An easy way for SMBs to start selling in the eCommerce market.
Secure payment processing options.
Customer support aspects.
Get your product to be found easier.
Build a faster reputation.
Integration of different products without having an inventory.
Are there any inconveniences?
Sure, basically they are:
Reducing your profitability/margin.
There is more competition inside a single platform.
It’s up to you to make your calculations and prediction.
Why Marketplaces have been so successful in the past few years
In my point of view, it’s because people feel more comfortable shopping in these places because it’s easier for them to find options, they are usually well-established and have a higher reputation.
I also believe that this happens because out there are a lot of small private stores and advertising pushes, which perhaps generate a mistrust felling for consumers.
I also add to that the increasing incidents of phishing scams and poor-quality customer service make consumers more cautious about purchasing online than ever before.
Well, given this situation, some sellers will rather first share their profitability with the middleman to attract their first group of customers, who will leave positive feedback and spread about their products, instead of investing in advertising.
For some sellers, a Marketplace may be their main sales channel as a strategy. For others, it may work as a business catapult.
What’s the best part of this?
Whether you are industry, store, buyer or seller. It’s always possible for you to set up your own Marketplace to grow your business ecosystem while generating revenue over other sellers products.
How are Marketplaces for B2B sales?
This why I wanted to start this post talking about Marketplaces.
Following the same concept as the B2C, for the B2B process, a Marketplace works as a one-stop online shop for business customers (executives, procurement professionals, purchasers, etc.) enabling them to deliver or enhance their business offerings to their clients. Marketplace dynamics provide a new way to open up opportunities in traditional B2B markets.
In the traditional market, the manufacturer builds the product, sells to wholesalers and/or distributors who find channels for the ultimate sale of the product.
When a B2B marketplace is at the center, the marketplace operator coordinates with sellers to offer more products to serve more customers.
As I’ve mentioned before, Everything is done via a single online location, where merchandise is sold. Operators receive a commission on the sale and share information with sellers.
For example, let’s imagine an Auto Parts Business. Let’s imagine that you are a brake pad or liner manufacturer, but you only have few models and can’t reach the whole market needs.
Why not provide to your clients a Marketplace where they can purchase directly from you and also offer them complementary products from other manufacturers, and still earn money out that. Besides, you will also be providing a totally different purchasing experience for your customers.
Still in the brake pads industry idea, think about the benefit of offering to your customers extra features such as tires, brake drums and even services, all in the same instance with one single checkout and still earn over this transaction.
In addition, through the Marketplace, customers are no longer forced to make long-term forecasts to (hopefully) have the right inventory at the right time. It all depends on the company’s business rules, but everything is possible with a well built digital structure.
By doing this you will probably grant a higher satisfaction and solid relationships with you this customer, generating long-term value for your company.
Is a Marketplace infrastructure mandatory to operate B2B eCommerce?
If you like very much the idea of deploying a Marketplace channel for your business, however, you believe that’s still too advanced for you, don’t worry. You can always start with a basic B2B digital channel to track new customers, which can easily be converted into a Marketplace later on, and here is the second part of this post.
Let’s talk about digital B2B commerce infrastructure.
Even though you are not willing to turn your business towards a Marketplace strategy, why your company must have a digital B2B commerce structure?
Throughout time, B2B sales were a long and arduous process of negotiation, bargaining and delivery, right?
Today that is all changing. Buyers need their supplies for now and they don’t have the time to negotiate the price for months. At the same time, they are willing to accept online methods of transaction, authentication, quality control and feedback. These processes are increasing the consumerization of B2B.
Consumers are getting more and more comfortable buying online. Nowadays, 70% of procurement and purchasing processes start with internet research. Rather than visiting a supplier’s location, negotiating a price over time and building a long-term contract, all of the information is supplied on a website with a single price for each product (with bulk discounts).
So, if you are a supplier, why should you have a B2B infrastructure? Basically to move faster ahead of your competitors.
There is one last point I’d like to mention here before we end: go for an omnichannel mindset
When are talking about B2B (and even B2C), we must go far beyond information and offers, but also accounting, administration preferences, support, payment, post-sales, and many other customer services, all in the same channel. Be practical with your customers.
In this case, Cloud platforms, such as Software as Service (SaaS), for example, allow B2B businesses to integrate phone systems with other communications channels such as video, chat and mobile apps. That means, the same experience in whatever medium your customer chooses.
Anyways, if you are looking for a digital transformation, no matter what your business strategies are, there a few unmissable points you must have in mind:
Be as accessible as possible: if your clients feel that you are readily available to lend support, they will be more likely to trust you and complete a purchase.
Make order placement simple: B2B purchasers crave convenience and speed when placing orders.
Understand your customer base: you must know your clients profile and behavior to establish a solid relationship.
Anticipate information: by guiding your clients in the decision-making process, you can help eliminate frustrations and speed up your sales.
Launch a targeted marketing initiative: with all the points above clear, increase sales by personalizing your marketing initiatives to reflect the specific needs of your top B2B clients.
After all, be smart on your digital infrastructure and process and you will surely build better and long-term relationships.
This is my contribution to get you ready for a digital revolution.
Thanks for listening and see you soon!

Exercise.
Write out the material further on again, unchanged.

Given.
<<<
## Deprotonation enthalpies of CC(=O)NCSCC(C)C, calculated (gas phase, 298.15 K, from a machine-learned potential, ±0.5 kcal/mol)

ion formed	atom	deprotonation enthalpy (kcal/mol)
CC(=O)[N-]CSCC(C)C	N	351.8
[CH2-]C(=O)NCSCC(C)C	C	367.5
>>>

Solution.
## Deprotonation enthalpies of CC(=O)NCSCC(C)C, calculated (gas phase, 298.15 K, from a machine-learned potential, ±0.5 kcal/mol)

ion formed	atom	deprotonation enthalpy (kcal/mol)
CC(=O)[N-]CSCC(C)C	N	351.8
[CH2-]C(=O)NCSCC(C)C	C	367.5